Tuesday, 30 September 2014

September 30 - Math Science

Reminder: Math Test Surface Area Wednesday Oct 1
                  Science Quiz - Topic 1&2 Oct 2

Some additional guiding questions for your science review.

1) Examine the picture of the eagle.  What structural and behavioral adaptations does it have that enable it to obtain food? 
2)  What are the advantages of a broad niche?  When can these advantages turn out to be disadvantages for different species?
3)  Define the term 'species'  using your own words.  Are all organisms that look alike the same species? Are all organisms that look different from separate species?  Explain your answer. 

4)  If an area of tropical rainforest were cleared to make room for a farm, how might the local wildlife be affected?  Would the consequences be worse for specialists or generalists?      



Both Ebola Tasks due Wednesday, October 1.

Bring your reading book to class on Wednesday  to complete our D.I.R.T response.

Please share your documents:

Ms.Peterson: jepeterson@educbe.ca
Ms.Atwal: jkatwal@educbe.ca

Monday, 29 September 2014

Science Quiz Thursday

Hi Everybody...

Here are a few questions to consider during your prep for the Science quiz on Thursday (topics 1-2).

What are the advantages of a broad niche?  When can these advantages turn out to be disadvantages for different species?

The Bubonic Plague, or Black Death, kills people every year.  However, it was devastating when it swept through Europe in the 6th, 14th, and 17th centuries.  It killed 90% of the people exposed to the germ and resulted in the deaths of approximately 137 million people.  Why was everyone not killed by the Black Death?

If an area of tropical rainforest were cleared to make a farm, how might the local wildlife be affected?  Would the consequences be worse for specialists or generalists?

One variation seen in birds is the placement of the eyes.  The American woodcock bird feeds on worms in the ground.  Its eyes are located virtually on the top of the head.  Explain how this variation may be a useful adaptation.

What follows is numbers from a calculation that someone left in the piece.
<<<
Calculated heats of reaction (gas phase, 298.15 K, from a machine-learned potential, ±3 kJ/mol)

reaction: ΔH (kJ/mol); Gibbs energy of reaction (kJ/mol)
N#Cc1coc(C(=O)O)n1 + CN = CNC(=O)c1nc(C#N)co1 + O: -53.1; -52.1
N#Cc1coc(C(F)(F)F)n1 + C = Cc1nc(C#N)co1 + FC(F)F: -31.0; -39.1
N#Cc1coc(C(N)=O)n1 + C = C#N + Cc1coc(C(N)=O)n1: 11.8; 8.8
N#Cc1coc(C2CC2)n1 + ClCl = N#Cc1coc(C2CC2Cl)n1 + Cl: -112.4; -110.2
N#Cc1coc(CN)n1 + ClCl = N#Cc1coc(C(N)Cl)n1 + Cl: -128.5; -124.3
N#Cc1coc(Cc2ccccc2)n1 + O[N+](=O)[O-] = N#Cc1nc(Cc2ccccc2)oc1[N+](=O)[O-] + O: -77.2; -70.7

* * *

Tautomeric equilibria, computed (gas phase, 298.15 K, ±2 kJ/mol)

| tautomer A | tautomer B | ΔH (A to B) (kJ/mol) | ΔG (A to B) (kJ/mol) |
| --- | --- | --- | --- |
| NC(=O)N1CCN(CO)CC1 | N=C(O)N1CCN(CO)CC1 | 62 | 61 |
| NC(=O)N1CCN(Cc2ccccc2)CC1 | N=C(O)N1CCN(Cc2ccccc2)CC1 | 62 | 62 |

* * *

Bond strengths, calculated (isolated molecules, 298.15 K, ±0.02 eV)

OCc1ccc(C(F)(F)F)nc1:

| bond | radicals formed | bond dissociation enthalpy (eV) |
| --- | --- | --- |
| C-O | hydroxyl radical ([OH]) + [CH2]c1ccc(C(F)(F)F)nc1 | 3.517 |
| C-C | [CH2]O + FC(F)(F)c1cc[c]cn1 | 4.343 |
| C-C | OCc1cc[c]nc1 + F[C](F)F | 4.524 |
| C-F | OCc1ccc([C](F)F)nc1 + fluorine atom ([F]) | 5.152 |
| O-H | [O]Cc1ccc(C(F)(F)F)nc1 + hydrogen atom ([H]) | 4.567 |
| C-H | O[CH]c1ccc(C(F)(F)F)nc1 + hydrogen atom ([H]) | 3.556 |
| C-H | OCc1[c]cc(C(F)(F)F)nc1 + hydrogen atom ([H]) | 4.905 |
| C-H | OCc1c[c]c(C(F)(F)F)nc1 + hydrogen atom ([H]) | 4.956 |
| C-H | OCc1[c]nc(C(F)(F)F)cc1 + hydrogen atom ([H]) | 4.654 |

OCc1ccc(C2CC2)nc1:

| bond | radicals formed | bond dissociation enthalpy (eV) |
| --- | --- | --- |
| C-O | hydroxyl radical ([OH]) + [CH2]c1ccc(C2CC2)nc1 | 3.520 |
| C-C | [CH2]O + [c]1ccc(C2CC2)nc1 | 4.345 |
| C-C | OCc1cc[c]nc1 + [CH]1CC1 | 4.814 |
| O-H | [O]Cc1ccc(C2CC2)nc1 + hydrogen atom ([H]) | 4.568 |
| C-H | O[CH]c1ccc(C2CC2)nc1 + hydrogen atom ([H]) | 3.611 |
| C-H | OCc1[c]cc(C2CC2)nc1 + hydrogen atom ([H]) | 4.879 |
| C-H | OCc1c[c]c(C2CC2)nc1 + hydrogen atom ([H]) | 4.893 |
| C-H | OCc1ccc([C]2CC2)nc1 + hydrogen atom ([H]) | 4.387 |
| C-H | OCc1ccc(C2[CH]C2)nc1 + hydrogen atom ([H]) | 4.722 |
| C-H | OCc1[c]nc(C2CC2)cc1 + hydrogen atom ([H]) | 4.632 |

OCc1ccc(Cc2ccccc2)cn1:

| bond | radicals formed | bond dissociation enthalpy (eV) |
| --- | --- | --- |
| C-O | hydroxyl radical ([OH]) + [CH2]c1ccc(Cc2ccccc2)cn1 | 3.673 |
| C-C | [CH2]O + [c]1ccc(Cc2ccccc2)cn1 | 4.252 |
| C-C | OCc1cc[c]cn1 + benzyl radical ([CH2]c1ccccc1) | 4.003 |
| C-C | [CH2]c1ccc(CO)nc1 + phenyl radical ([c]1ccccc1) | 3.949 |
| O-H | [O]Cc1ccc(Cc2ccccc2)cn1 + hydrogen atom ([H]) | 4.620 |
| C-H | O[CH]c1ccc(Cc2ccccc2)cn1 + hydrogen atom ([H]) | 3.457 |
| C-H | OCc1[c]cc(Cc2ccccc2)cn1 + hydrogen atom ([H]) | 4.901 |
| C-H | OCc1c[c]c(Cc2ccccc2)cn1 + hydrogen atom ([H]) | 4.884 |
| C-H | OCc1ccc([CH]c2ccccc2)cn1 + hydrogen atom ([H]) | 3.624 |
| C-H | OCc1ccc(Cc2[c]cccc2)cn1 + hydrogen atom ([H]) | 4.884 |
| C-H | OCc1ccc(Cc2c[c]ccc2)cn1 + hydrogen atom ([H]) | 4.884 |
| C-H | OCc1ccc(Cc2cc[c]cc2)cn1 + hydrogen atom ([H]) | 4.901 |
| C-H | OCc1ccc(Cc2ccccc2)[c]n1 + hydrogen atom ([H]) | 4.697 |
>>>

Explain the benefits and drawbacks of being a koala bear.

Thursday, 25 September 2014


Ebola Critical Thinking Task

 First task needs to be completed for Friday, September 26 and shared with your teachers.

Second task -- you will get one period on Tuesday to complete and it's due on Wednesday, October 1. There will be no class time on Wednesday to complete your task.

Ms.Peterson: jepeterson@educbe.ca
Ms.Atwal: jkatwal@educbe.ca


For Friday, September 26 bring in your immunization forms. Wear blue and red for the Terry Fox Run/Fall Field day!

Monday, September 29 - no school.

Tuesday, September 30 - deadline for WestCoast Forms.

September 25 - Math/Science

Today we worked on completing the Symbiotic Relationship Matching Task.  Your matches are to be complete for Tuesday.

We also handed out a review assignment for problem solving Composite Surface Area.

See D2L content for these documents.

Ebola links

Helpful resources:

Wednesday, 24 September 2014

Math Homework - September 24

Try this problem for homework.  Hint - you will need to apply Pythagorean Relationships to find some of the side lengths of the roof.

Tuesday, 23 September 2014

Humanities - Tuesday, September 23

1. Introduction to Government:
- notes related to govern, government, governance - in D2L
- green handout; 'treasure hunt' through chapter 1 (started working on this today and will continue throughout the week) - in D2L

2. Ebola Critical Thinking Task
- launched today
- task is in D2L

- Students are to complete 2 tasks of the 7, one due on Thursday and the other due Wednesday next week

- This project connects current events, humanities and science. Whichever 2 tasks students choose, they need to provide an understanding of the current situation of Ebola (see overview of Ebola below)and how it connects with their science concepts (see below). Furthermore, in order to take this task to the next level in terms of critical thinking, students should make connections to societal worldviews, values and beliefs of the countries and citizens involved, make possible connections to history (finding information through research), and offer various perspectives to the issue.

Students viewed the following videos yesterday and today:

Overview of Ebola
·      What is ?
·      Where does it come from?
·      How does it spread?
·      How is it treated?
·      Where in the world is Ebola?
·      What is the response from around the world?

Making connections with Science
·      Natural Selection
·      Value of Variation
·      Structural and behavioural Adaptations
·      Speciation
·      Different kinds of niches
·      Relationships (parasitism, mutualism, commensalism)

Helpful resources:

Science Homework

Please complete your Venn Diagram: Topic 2 - Habitat and Lifestyle for Wednesday.


Sept. 26: Wear Blue and Red for Friday's Terry Fox Run and Fall Field Day
Sept. 26: Bring back Immunization Forms
If you are interested in attending the Westcoast Trip - bring back form

Monday, 22 September 2014

Math and Science Homework


Surface Area: 2 question assessment --show work and formulas used.


Read Pages 16-20 in your Science Textbook.
Make a word cycle using the following words: environment, competition, broad niche, narrow niche,specialists, generalists, and specializations

Example of a Word Cycle

Thursday, 18 September 2014

Homework: Math/Science


Surface Area Problems: #4,6,8,9,15,16 (Posted in D2L - Under Math 9)


Current Events: Ebola Questions

Humanities Sept. 15-18

We've had a busy week in Humanities.

Students were introduced to the core concepts within our Social Studies component of Humanities, they worked with key terms, and were to reflect upon the BIG Questions that will be present throughout our year. Much of student work is to be completed in their visual journals; please ask your student to see their work and use this as a base for conversation to learn about what we are doing in Humanities.

The core concepts of grade 9 social studies:
1. Canadian respond to issues differently, according to individual and collective identity, beliefs, values, and perspectives
2. By responding to issues, we can affect our quality of life
3. Canada’s federal political system shapes government decision making, our actions and our participation in decision making
4. Individual and collective rights influence how government can act
5. Government decisions affect our quality of life, and what we value and believe in
6. Our economic systems and decisions affect our quality of life
7. Values shape political and economic decision making
8. Many factors affect our quality of life, citizenship and identity
9. People can think critically, perform research, develop informed positions and take actions on issues

Homework for this weekend:

1. My Critical Thinking Response (*This will be completed in your journal* for Monday)

Using the Guide to Critical Inquiry (see attachment in content section of D2L), answer one (two if you would like :-) ) of the following questions:

A)   What does citizenship mean to you?
B)   How could being a Canadian citizen affect your individual or collective identity?
C)   How do government decision affect quality of life, citizenship and identity in Canada?
D)   How do healthcare service connect to citizenship and quality of life?
E)   How do rights and freedoms affect your identity and quality of life?
F)    How might factors such as identity and citizenship affect your behaviour as a consumer?

-       Your response needs to be thoughtful and mature
-       Include your own beliefs, values, thoughts about the topic
-       Include your understanding of the vocabulary
-       Can you offer perspectives
-       Explain why and how and provide examples

2. Ebola current events article, questions, and inference paragraph
- due for Monday

Wednesday, 17 September 2014

Share Our Understandings

In Science today, students had the opportunity to share their understandings of Natural Selection, Variation, Structural Adaptations, and Behavioral Adaptations. Students have been gathering their information from a Natural Selection Gizmo as well as a KWL chart on structural and behavioral adaptations. Students first communicated in their table groups and formed their charts. After communicating in their table groups, they commented on a peer group.

Thursday, 11 September 2014

Terry Fox Run and Fall Field Day

September 17, 2014

Terry Fox Run and Fall Field Day - September 26, 2014

Students were given fundraising forms today and encouraged to collect donations to support our school fundraising efforts for the Terry Fox Run.